Given.
+++
## Relaxed crystal structures (computed, machine-learned potential, ±5 kJ/mol per atom)

DyN3O10
Space group P-1 (No. 2), 28 atoms in the conventional cell
Cell: a = 7.109 Å, b = 7.890 Å, c = 7.967 Å, α = 66.30 °, β = 66.07 °, γ = 67.97 °
Dy ×2 at 0.5502 0.4389 0.2583; neighbours 9 O at 2.31–2.58 Å
N ×2 at 0.9412 0.1852 0.2706; neighbours 3 O at 1.20–1.29 Å
N ×2 at 0.5512 0.8051 0.2493; neighbours 3 O at 1.19–1.32 Å
N ×2 at 0.1438 0.6437 0.1868; neighbours 3 O at 1.19–1.31 Å
O ×2 at 0.2853 0.2282 0.4150; neighbours 1 Dy at 2.58 Å
O ×2 at 0.7770 0.1353 0.2967; neighbours 1 N at 1.28 Å, 1 Dy at 2.31 Å
O ×2 at 0.9100 0.3648 0.2407; neighbours 1 N at 1.29 Å, 1 Dy at 2.36 Å
O ×2 at 0.1103 0.0731 0.2732; neighbours 1 N at 1.20 Å
O ×2 at 0.5345 0.6562 0.4039; neighbours 1 N at 1.32 Å, 2 Dy at 2.36–2.38 Å
O ×2 at 0.5715 0.7691 0.1023; neighbours 1 N at 1.25 Å, 1 Dy at 2.43 Å
O ×2 at 0.5489 0.9539 0.2558; neighbours 1 N at 1.19 Å
O ×2 at 0.3119 0.5625 0.0685; neighbours 1 N at 1.31 Å, 2 Dy at 2.38–2.40 Å
O ×2 at 0.1699 0.6109 0.3445; neighbours 1 N at 1.25 Å, 1 Dy at 2.47 Å
O ×2 at 0.9860 0.7384 0.1421; neighbours 1 N at 1.19 Å
Volume 180.9 Å³ per formula unit, formation energy -985 kJ/mol

---

La2TlIn
Space group Fm-3m (No. 225), 16 atoms in the conventional cell
Cell: a = 7.846 Å
La ×8 at 0.2500 0.7500 0.7500; neighbours 4 In at 3.40 Å, 4 Tl at 3.40 Å, 6 La at 3.92 Å
Tl ×4 at 0.5000 0.0000 0.5000; neighbours 8 La at 3.40 Å
In ×4 at 0.0000 0.0000 0.5000; neighbours 8 La at 3.40 Å
Volume 120.8 Å³ per formula unit, formation energy -229 kJ/mol

* * *

Relaxed crystal structures (computed, ±0.07 eV per atom)

### Na10Zn7Sn7H24S26O12
Space group R3 (No. 146), 258 atoms in the conventional cell
Cell: a = 12.542 Å, c = 30.747 Å
Na ×3 at 0.6667 0.3333 0.5839
Na ×3 at 0.0000 0.0000 0.3547
Na ×9 at 0.7988 0.6020 0.5470
Na ×9 at 0.4747 0.5262 0.3837
Na ×3 at 0.3333 0.6667 0.4175
Na ×3 at 0.3333 0.6667 0.5203
Zn ×3 at 0.6667 0.3333 0.4096
Zn ×9 at 0.4328 0.8685 0.6429
Zn ×9 at 0.1071 0.8929 0.4725
Sn ×9 at 0.8311 0.6661 0.4167
Sn ×9 at 0.1665 0.8217 0.5829
Sn ×3 at 0.0000 0.0000 0.5713
H ×9 at 0.5904 0.1560 0.5076
H ×9 at 0.9252 0.4524 0.5476
H ×9 at 0.7218 0.1604 0.6342
H ×9 at 0.8337 0.2895 0.6427
H ×9 at 0.5155 0.7525 0.3431
H ×9 at 0.2183 0.4057 0.3836
H ×9 at 0.5078 0.6132 0.4683
H ×9 at 0.3804 0.4991 0.4757
S ×3 at 0.6667 0.3333 0.3339
S ×9 at 0.3416 0.0613 0.3525
S ×9 at 0.8525 0.4934 0.4355
S ×9 at 0.0365 0.8295 0.4030
S ×9 at 0.3137 0.0322 0.4759
S ×9 at 0.0480 0.7290 0.5195
S ×9 at 0.3739 0.8763 0.5710
S ×3 at 0.0000 0.0000 0.4942
S ×9 at 0.0531 0.6994 0.6429
S ×9 at 0.1872 0.0239 0.6001
O ×9 at 0.8397 0.4201 0.5389
O ×9 at 0.7574 0.2466 0.6259
O ×9 at 0.2495 0.4908 0.3744
O ×9 at 0.4208 0.5790 0.4612
Volume 1396.2 Å³ per formula unit, formation energy −89.97 eV per formula unit

### Na2H5TeSO10
Space group Cc (No. 9), 76 atoms in the conventional cell
Cell: a = 5.417 Å, b = 10.273 Å, c = 14.732 Å, β = 94.05 °
Na ×4 at 0.3535 0.2483 0.6262
Na ×4 at 0.4673 0.0590 0.8052
Te ×4 at 0.4976 0.4747 0.0015
H ×4 at 0.1724 0.1309 0.3720
H ×4 at 0.3346 0.2527 0.0104
H ×4 at 0.3404 0.0312 0.1143
H ×4 at 0.4467 0.3092 0.4336
H ×4 at 0.5530 0.0247 0.4872
S ×4 at 0.3878 0.2612 0.2461
O ×4 at 0.1369 0.0394 0.3887
O ×4 at 0.3228 0.0308 0.5631
O ×4 at 0.2934 0.2685 0.3392
O ×4 at 0.3758 0.1251 0.2153
O ×4 at 0.5316 0.3386 0.4925
O ×4 at 0.4994 0.2910 0.0217
O ×4 at 0.7171 0.1578 0.6867
O ×4 at 0.6749 0.0302 0.4407
O ×4 at 0.6413 0.3097 0.2481
+++

Exercise.
Copy the lines further up exactly.

Solution.
## Relaxed crystal structures (computed, machine-learned potential, ±5 kJ/mol per atom)

DyN3O10
Space group P-1 (No. 2), 28 atoms in the conventional cell
Cell: a = 7.109 Å, b = 7.890 Å, c = 7.967 Å, α = 66.30 °, β = 66.07 °, γ = 67.97 °
Dy ×2 at 0.5502 0.4389 0.2583; neighbours 9 O at 2.31–2.58 Å
N ×2 at 0.9412 0.1852 0.2706; neighbours 3 O at 1.20–1.29 Å
N ×2 at 0.5512 0.8051 0.2493; neighbours 3 O at 1.19–1.32 Å
N ×2 at 0.1438 0.6437 0.1868; neighbours 3 O at 1.19–1.31 Å
O ×2 at 0.2853 0.2282 0.4150; neighbours 1 Dy at 2.58 Å
O ×2 at 0.7770 0.1353 0.2967; neighbours 1 N at 1.28 Å, 1 Dy at 2.31 Å
O ×2 at 0.9100 0.3648 0.2407; neighbours 1 N at 1.29 Å, 1 Dy at 2.36 Å
O ×2 at 0.1103 0.0731 0.2732; neighbours 1 N at 1.20 Å
O ×2 at 0.5345 0.6562 0.4039; neighbours 1 N at 1.32 Å, 2 Dy at 2.36–2.38 Å
O ×2 at 0.5715 0.7691 0.1023; neighbours 1 N at 1.25 Å, 1 Dy at 2.43 Å
O ×2 at 0.5489 0.9539 0.2558; neighbours 1 N at 1.19 Å
O ×2 at 0.3119 0.5625 0.0685; neighbours 1 N at 1.31 Å, 2 Dy at 2.38–2.40 Å
O ×2 at 0.1699 0.6109 0.3445; neighbours 1 N at 1.25 Å, 1 Dy at 2.47 Å
O ×2 at 0.9860 0.7384 0.1421; neighbours 1 N at 1.19 Å
Volume 180.9 Å³ per formula unit, formation energy -985 kJ/mol

---

La2TlIn
Space group Fm-3m (No. 225), 16 atoms in the conventional cell
Cell: a = 7.846 Å
La ×8 at 0.2500 0.7500 0.7500; neighbours 4 In at 3.40 Å, 4 Tl at 3.40 Å, 6 La at 3.92 Å
Tl ×4 at 0.5000 0.0000 0.5000; neighbours 8 La at 3.40 Å
In ×4 at 0.0000 0.0000 0.5000; neighbours 8 La at 3.40 Å
Volume 120.8 Å³ per formula unit, formation energy -229 kJ/mol

* * *

Relaxed crystal structures (computed, ±0.07 eV per atom)

### Na10Zn7Sn7H24S26O12
Space group R3 (No. 146), 258 atoms in the conventional cell
Cell: a = 12.542 Å, c = 30.747 Å
Na ×3 at 0.6667 0.3333 0.5839
Na ×3 at 0.0000 0.0000 0.3547
Na ×9 at 0.7988 0.6020 0.5470
Na ×9 at 0.4747 0.5262 0.3837
Na ×3 at 0.3333 0.6667 0.4175
Na ×3 at 0.3333 0.6667 0.5203
Zn ×3 at 0.6667 0.3333 0.4096
Zn ×9 at 0.4328 0.8685 0.6429
Zn ×9 at 0.1071 0.8929 0.4725
Sn ×9 at 0.8311 0.6661 0.4167
Sn ×9 at 0.1665 0.8217 0.5829
Sn ×3 at 0.0000 0.0000 0.5713
H ×9 at 0.5904 0.1560 0.5076
H ×9 at 0.9252 0.4524 0.5476
H ×9 at 0.7218 0.1604 0.6342
H ×9 at 0.8337 0.2895 0.6427
H ×9 at 0.5155 0.7525 0.3431
H ×9 at 0.2183 0.4057 0.3836
H ×9 at 0.5078 0.6132 0.4683
H ×9 at 0.3804 0.4991 0.4757
S ×3 at 0.6667 0.3333 0.3339
S ×9 at 0.3416 0.0613 0.3525
S ×9 at 0.8525 0.4934 0.4355
S ×9 at 0.0365 0.8295 0.4030
S ×9 at 0.3137 0.0322 0.4759
S ×9 at 0.0480 0.7290 0.5195
S ×9 at 0.3739 0.8763 0.5710
S ×3 at 0.0000 0.0000 0.4942
S ×9 at 0.0531 0.6994 0.6429
S ×9 at 0.1872 0.0239 0.6001
O ×9 at 0.8397 0.4201 0.5389
O ×9 at 0.7574 0.2466 0.6259
O ×9 at 0.2495 0.4908 0.3744
O ×9 at 0.4208 0.5790 0.4612
Volume 1396.2 Å³ per formula unit, formation energy −89.97 eV per formula unit

### Na2H5TeSO10
Space group Cc (No. 9), 76 atoms in the conventional cell
Cell: a = 5.417 Å, b = 10.273 Å, c = 14.732 Å, β = 94.05 °
Na ×4 at 0.3535 0.2483 0.6262
Na ×4 at 0.4673 0.0590 0.8052
Te ×4 at 0.4976 0.4747 0.0015
H ×4 at 0.1724 0.1309 0.3720
H ×4 at 0.3346 0.2527 0.0104
H ×4 at 0.3404 0.0312 0.1143
H ×4 at 0.4467 0.3092 0.4336
H ×4 at 0.5530 0.0247 0.4872
S ×4 at 0.3878 0.2612 0.2461
O ×4 at 0.1369 0.0394 0.3887
O ×4 at 0.3228 0.0308 0.5631
O ×4 at 0.2934 0.2685 0.3392
O ×4 at 0.3758 0.1251 0.2153
O ×4 at 0.5316 0.3386 0.4925
O ×4 at 0.4994 0.2910 0.0217
O ×4 at 0.7171 0.1578 0.6867
O ×4 at 0.6749 0.0302 0.4407
O ×4 at 0.6413 0.3097 0.2481